[Request]
Copy the lines below from the one with "0.7208" on.

[Material]
## Relaxed crystal structure (calculated, machine-learned potential, ±0.7 kcal/mol per atom)

Li3Fe2C2P2O14
Space group P2_1 (No. 4), 46 atoms in the conventional cell
Cell: a = 9.229 Å, b = 6.335 Å, c = 9.917 Å, β = 116.73 °
Li ×2 at 0.1432 0.7672 0.0336
Li ×2 at 0.6537 0.7500 0.5635
Li ×2 at 0.0215 0.5478 0.7313
Fe ×2 at 0.7653 0.2427 0.4385
Fe ×2 at 0.2720 0.2515 0.9431
P ×2 at 0.8447 0.7501 0.4276
P ×2 at 0.3403 0.7503 0.9161
C ×2 at 0.1810 0.2316 0.1400
C ×2 at 0.6970 0.2614 0.6474
O ×2 at 0.5848 0.2499 0.5096
O ×2 at 0.0740 0.2376 0.9984
O ×2 at 0.3167 0.7677 0.2364
O ×2 at 0.3288 0.2548 0.1637
O ×2 at 0.8556 0.7016 0.7535
O ×2 at 0.8423 0.2650 0.6494
O ×2 at 0.7601 0.9319 0.4669
O ×2 at 0.7505 0.5548 0.4339
O ×2 at 0.2461 0.9448 0.9220
O ×2 at 0.2384 0.5696 0.9338
O ×2 at 0.6545 0.2249 0.2365
O ×2 at 0.5137 0.7515 0.0384
O ×2 at 0.1505 0.2895 0.7208
O ×2 at 0.0225 0.7257 0.5538
Volume 258.9 Å³ per formula unit, formation energy -1063 kcal/mol

[Reply]
O ×2 at 0.1505 0.2895 0.7208
O ×2 at 0.0225 0.7257 0.5538
Volume 258.9 Å³ per formula unit, formation energy -1063 kcal/mol